Open Thinkering


Month: September 2013

Minimum Viable Bureaucracy: Scale, Chaordic Systems & Trust

Recently I came across Laura Thomson’s excellent talk on Minimum Viable Bureaucracy. This is the first in a series of posts writing up Laura’s ideas. Everything in this post should be attributed to her, not me (except if I’ve made any mistakes!)

Posts in the series:

  1. Introduction
  2. Scale, Chaordic Systems & Trust
  3. Practicalities
  4. Problem Solving and Decision Making
  5. Goals, scheduling, shipping
  6. Minimum Viable Bureaucracy: Why have managers?

I chopped up the audio from her talk; you should find the two parts relating to this post below. Slides are here and it’s all backed up at the Internet Archive.



As organisations grow you experience pain.

(Laura Thomson)

When you’re working on your own you don’t need formal processes or things written down. The first pain point you experience is when you’ve got one other person working with you. The second pain point is at around 50 people: that’s when you stop knowing what everyone else is doing. A third pain point comes at 150-250 people where you don’t know everyone’s names. Then around 1,000 there’s a pain point where you say “should we behave like a big company or not?” That’s kind of where Mozilla is now.

Minimum Viable Bureaucracy - Scale

Organisational growth is a like scaling a Web app in that the technology you use depends on the number of users you have. Every so often you get to a phase change point and you have to rethink the way that you do things.

Dunbar’s Number is the cognitive limit on number of people with whom you can effectively maintain relationships. It’s supposedly based on the size of part of the brain, with a relationship between species and the size of their minimum cultural unit. Dunbar’s Number says that humans can maintain relationships with around 150-230 people. Laura thinks there’s tools and practices that can increase this number – structuring your organisation so it’s remote and distributed makes that number “a whole lot higher”. Mozilla has ‘dodged’ Dunbar’s number until it reached about 500 people.

Chaordic System

A ‘chaordic’ system is:

any self-organizing, adaptive, nonlinear complex system, whether physical, biological or social, the behavior of which exhibits characteristics of both order and chaos.

(Dee W. Hock)

Next comes calculated results. The text continues afterwards.
____________
Conformers, computed (isolated molecules, atoms numbered as in the SMILES, hydrogens last, ±0.1 kcal/mol)

**NCc1coc(C2CC2)n1**

conformer: shape, relative energy (kcal/mol)
- 1: H11-N1-C2-C3 58°; N1-C2-C3-C4 120°; O5-C6-C7-C8 154°, 0.00
- 2: H11-N1-C2-C3 57°; N1-C2-C3-C4 120°; O5-C6-C7-C8 -35°, 0.21
- 3: H11-N1-C2-C3 53°; N1-C2-C3-C4 120°; O5-C6-C7-C8 149°, 0.85
- 4: H11-N1-C2-C3 -54°; N1-C2-C3-C4 -120°; O5-C6-C7-C8 -34°, 1.07

**NCc1coc(F)n1**

- 1: H9-N1-C2-C3 -59°; N1-C2-C3-C4 -120°, 0.00
- 2: H9-N1-C2-C3 174°; N1-C2-C3-C4 119°, 0.80

**NCc1coc(N)n1**

- 1: H9-N1-C2-C3 56°; N1-C2-C3-C4 119°; O5-C6-N7-H14 31°, 0.00
- 2: H9-N1-C2-C3 173°; N1-C2-C3-C4 -11°; O5-C6-N7-H14 -163°, 0.68
- 3: H9-N1-C2-C3 54°; N1-C2-C3-C4 120°; O5-C6-N7-H14 -31°, 0.93

**NCc1coc(S)n1**

- 1: H9-N1-C2-C3 57°; N1-C2-C3-C4 119°; O5-C6-S7-H14 -180°, 0.00
- 2: H9-N1-C2-C3 58°; N1-C2-C3-C4 -121°; O5-C6-S7-H14 -1°, 0.39
- 3: H9-N1-C2-C3 55°; N1-C2-C3-C4 118°; O5-C6-S7-H14 179°, 0.89
- 4: H9-N1-C2-C3 -54°; N1-C2-C3-C4 -119°; O5-C6-S7-H14 5°, 1.24
- 5: H9-N1-C2-C3 176°; N1-C2-C3-C4 109°; O5-C6-S7-H14 -179°, 2.34

**NCc1nc(S)co1**

- 1: H9-N1-C2-C3 -56°; N1-C2-C3-N4 2°; N4-C5-S6-H13 -56°, 0.00
- 2: H9-N1-C2-C3 -59°; N1-C2-C3-N4 -1°; N4-C5-S6-H13 -178°, 0.85
- 3: H9-N1-C2-C3 -160°; N1-C2-C3-N4 26°; N4-C5-S6-H13 -55°, 1.32
- 4: H9-N1-C2-C3 64°; N1-C2-C3-N4 124°; N4-C5-S6-H13 2°, 2.10

**NCc1nc([N+](=O)[O-])co1**

- 1: H11-N1-C2-C3 -59°; N1-C2-C3-N4 0°; N4-C5-N6-O7 0°, 0.00
- 2: H11-N1-C2-C3 60°; N1-C2-C3-N4 -64°; N4-C5-N6-O7 -179°, 1.69
- 3: H11-N1-C2-C3 -173°; N1-C2-C3-N4 124°; N4-C5-N6-O7 180°, 1.77

* * *

## Enthalpies of homolysis (computed, gas phase, 298.15 K, some bonds left out, machine-learned potential, ±2 kJ/mol)

### O=C(NCO)C(CBr)[N+](=O)[O-]

bond	radicals formed	enthalpy of homolysis (kJ/mol)
C-N	O=[C]C(CBr)[N+](=O)[O-] + [NH]CO	425
C-N	[NH]C(=O)C(CBr)[N+](=O)[O-] + [CH2]O	423
C-O	[CH2]NC(=O)C(CBr)[N+](=O)[O-] + hydroxyl radical ([OH])	386
C-C	O=[C]NCO + O=[N+]([O-])[CH]CBr	346
C-C	O=C([CH][N+](=O)[O-])NCO + [CH2]Br	355
C-Br	[CH2]C(C(=O)NCO)[N+](=O)[O-] + bromine atom ([Br])	293
N-H	O=C([N]CO)C(CBr)[N+](=O)[O-] + hydrogen atom ([H])	469
C-H	O=C(N[CH]O)C(CBr)[N+](=O)[O-] + hydrogen atom ([H])	390
O-H	[O]CNC(=O)C(CBr)[N+](=O)[O-] + hydrogen atom ([H])	451
C-H	O=C(NCO)[C](CBr)[N+](=O)[O-] + hydrogen atom ([H])	386
C-H	O=C(NCO)C([CH]Br)[N+](=O)[O-] + hydrogen atom ([H])	416

### CN(C)C1COC(C(C)(C)C)C1

bond	radicals formed	enthalpy of homolysis (kJ/mol)
C-N	methyl radical ([CH3]) + C[N]C1COC(C(C)(C)C)C1	328
C-N	C[N]C + CC(C)(C)C1C[CH]CO1	326
C-C	CN(C)C1C[CH]OC1 + tert-butyl radical (C[C](C)C)	347
C-C	C[C](C)C1CC(N(C)C)CO1 + methyl radical ([CH3])	369
C-H	[CH2]N(C)C1COC(C(C)(C)C)C1 + hydrogen atom ([H])	390
C-H	CN(C)[C]1COC(C(C)(C)C)C1 + hydrogen atom ([H])	384
C-H	CN(C)C1[CH]OC(C(C)(C)C)C1 + hydrogen atom ([H])	395
C-H	CN(C)C1CO[C](C(C)(C)C)C1 + hydrogen atom ([H])	389
C-H	[CH2]C(C)(C)C1CC(N(C)C)CO1 + hydrogen atom ([H])	427
C-H	CN(C)C1[CH]C(C(C)(C)C)OC1 + hydrogen atom ([H])	413

### C=CC1CC(C)OC1=O

bond	radicals formed	enthalpy of homolysis (kJ/mol)
C-C	vinyl radical ([CH]=C) + CC1C[CH]C(=O)O1	399
C-C	C=CC1C[CH]OC1=O + methyl radical ([CH3])	378
C-H	[CH]=CC1CC(C)OC1=O + hydrogen atom ([H])	464
C-H	C=[C]C1CC(C)OC1=O + hydrogen atom ([H])	455
C-H	C=C[C]1CC(C)OC1=O + hydrogen atom ([H])	335
C-H	C=CC1[CH]C(C)OC1=O + hydrogen atom ([H])	419
C-H	C=CC1C[C](C)OC1=O + hydrogen atom ([H])	402
C-H	[CH2]C1CC(C=C)C(=O)O1 + hydrogen atom ([H])	431

### C=C=CCC(=C)C
____________
The text goes on here.

Chaordic systems have order, but this is not imposed. It’s emergent order from the way we do things and very typical of Open Source projects. Chaordic systems tend to be robust, distributed and failure-tolerant. In fact, chaordic organisations mirror the Internet itself.

People from more corporate organizations than Mozilla say they need processes, paperwork and meetings to “get things done”. Laura says she always asks those kinds of people how many Open Source projects they’re familiar with and what processes they use. It’s usually a lot lighter – e.g. Apache.

Instead of having ‘all your ducks in a row’ the analogy in chaordic management is to have ‘self-organising ducks’. The idea is to give people enough autonomy, knowledge and skill to be able to do the management themselves.

Minimum Viable Bureaucracy - Organisational charts

The above is a cartoon version of organisational charts, but Laura says “there’s a lot of truth in this”. Mozilla, she believes, sits in amongst this – “we’ve been more Facebook-like but are getting more Google-ish.”


If you want self-organising ducks you need to start with trust. Laura mentions that an interesting book about this is The Field Guide to Understanding Human Error by Sidney Dekker, which is actually about plane crashes. Dekker focuses on post-mortems and how to discover how things go wrong when they go wrong. One thing he talks about is how pointless it is to assign blame. No-one goes out of their house in the morning trying to do the worst job they possibly can. They might do a bad job, but they don’t set out to do one. We should start with that, says Laura: when people behave that way at work, they do so for a reason. People don’t act randomly, and tend not to act in an evil way. We should assume that it’s the best they could do with the knowledge and skills they had at the time. That’s the basis of trust in your organisation.

Trusting people helps you stop saying things like “I’d be able to get this done if it wasn’t for IT”. It’s best to step back and ask why IT is acting like that – is it (for example) because they don’t have the resources?

The key thing for building trust is time. We tend to like people to ‘earn’ trust, but Laura encourages people to step back and get people to earn trust in the hiring process. “Once you’ve decided you want to hire someone, you should by default trust them,” she says. Once you’re in, you’re in. You can build trust “by making many small deposits in the trust bank” which is a horse-training analogy. It’s important to have lots of good interactions with people so that one day when things are going really badly you can draw on that. People who have had lots of positive interactions are likely to work more effectively to solve big problems rather than all pointing fingers.

There are two things Laura recommends you can do to build trust in your organisation:

  1. Begin by trusting others
  2. Be trustworthy

Unrelated to the page above, a table of results:
____________
Calculated tautomeric equilibria (isolated molecules, 298.15 K, ±1.5 kJ/mol)

tautomer A: tautomer B; ΔH (A to B) (kJ/mol); ΔG (A to B) (kJ/mol)
Sc1cncc(Cl)c1: S=C1C=NC=C(Cl)C1; 110.0; 109.9
____________

Don’t commit to things you know you’re not going to be able to do. Be reliable. Show up on time.

Trust should scale within an organisation: if you’ve hired someone then I should trust your decision instead of trying to second-guess them. Once you’ve got trust in an organisation you enable autonomy. This means you don’t feel like you have to micro-manage staff or have lots of meetings. It means leaders can have larger teams. Also, when you give people autonomy they are instantly happier. Nobody likes people looking over their shoulder all the time. You want to be trusted to do your job.

Having worked in schools, a university, and now a tech company, I can see universally-applicable lessons here. What do you think?

You can follow Laura Thomson as @lxt on Twitter.

Weeknote 38/2013

This week I’ve been:

  • Travelling to and from Geneva for OKCon (Monday – Wednesday) where I moderated a panel session on Open Education. I haven’t written it up yet but here’s some photos.
  • Networking and otherwise finding out the awesome stuff that people are doing in the Open Data community – e.g. Knownodes.
  • Wrangling the Web Literacy Standard towards a v1.0 to be ratified at the community call on Monday.
  • Attending lots of meetings about various exciting things like Open Badges in Scotland and a new, cross-Mozilla Foundation group called LOLCAT.
  • Replying to lots of email.

That’s about it really, but it’s taken up all my time! Next week I’ll be in Glasgow on Wednesday and Thursday for the Scottish Learning Festival.

Minimum Viable Bureaucracy: Introduction

We really are rather fortunate, aren’t we? I mean right now, as I write this there will be conferences all over the world taking place. And a good number of those, especially in my areas of interest, are likely to be livestreamed meaning I can (theoretically) follow along at home. But more than that, these live streamed sessions are often also recorded meaning that these talks can kept for posterity and used as learning materials in a course (like a MOOC).

The difficulty with the super-abundance of learning resources is that it’s difficult to know where to begin. It’s hard to know what’s worth paying attention to – hence the Web Literacy Standard (“here’s the things you should pay attention to if you want to get better at reading, writing and participating on the Web”). At Mozilla we have ‘brown bags’ every so often – talks that take place at a Mozilla office (often Mountain View) that are streamed out via Air Mozilla. As with any kind of event, some of these are of more or less interest to me and/or feature people who can present better than others.

Recently I my colleagues directed my attention towards a brown bag given by Laura Thomson entitled Minimum Viable Bureaucracy. It’s so good that, after giving the talk at OSCon Laura was asked if she could repeat it so it could be streamed and recorded via Air Mozilla. It’s an hour long so I’ve taken the video, extracted the audio and created a separate MP3 file from each section of Laura’s talk.

So what’s it about? What is ‘Minimum Viable Bureaucracy’ (MVB)? Well, as Laura rather succinctly explains, it’s the difference between ‘getting your ducks in a row’ and ‘having self-organising ducks’. MVB is a way of having just enough process to make things work, but not so much as to make it cumbersome. It’s named after Eric Ries’ idea of a Minimum Viable Product which, “has just those features that allow the product to be deployed, and no more.”

The contents of Laura’s talk include:

  • Basics of chaordic systems
  • Building trust and preserving autonomy
  • Effective communication practices
  • Problem solving in a less-structured environment
  • Goals, scheduling, and anti-estimation
  • Shipping and managing scope creep and perfectionism
  • How to lead instead of merely managing
  • Emergent process and how to iterate

I truly believe that MVB is an approach that can be used in whole or in part in any kind of organisation. Obviously, a technology company with a talented, tech-savvy, distributed workforce is going to be an ideal testbed, but there’s much in here that can be adopted by even the most reactionary, stuffy institution.

My posts writing up Laura’s ideas can be found below. The original talk is on Air Mozilla, the slides are on Speakerdeck, and there’s a backup of the slides and audio on the Internet Archive.

  1. Introduction
  2. Scale, Chaordic Systems & Trust
  3. Practicalities
  4. Problem Solving and Decision Making
  5. Goals, scheduling, shipping
  6. Minimum Viable Bureaucracy: Why have managers?

Also, you might be interested in following Laura on Twitter – she’s @lxt.

Image from Bonkers World
